'''
Crystal structure (calculated, from a machine-learned potential, ±0.05 eV/atom)

### Cd3Tl2Sb3
Space group C2/m (No. 12), 32 atoms in the conventional cell
Cell: a = 17.245 Å, b = 4.803 Å, c = 11.759 Å, β = 111.29 °
Tl ×4 at 0.6961 0.0000 0.3898
Tl ×4 at 0.6787 0.5000 0.8918
Cd ×4 at 0.6068 0.0000 0.0746
Cd ×4 at 0.9448 0.0000 0.7304
Cd ×4 at 0.6307 0.0000 0.6575
Sb ×4 at 0.8035 0.0000 0.8128
Sb ×4 at 0.9658 0.5000 0.1815
Sb ×4 at 0.5869 0.5000 0.5240
Volume 226.9 Å³ per formula unit, formation energy -0.065 eV/atom

* * *

# Relaxed crystal structure (calculated, ±3 kJ/mol per atom)

K4Cd2S4O19
Space group P2_1/c (No. 14), 116 atoms in the conventional cell
Cell: a = 9.610 Å, b = 9.530 Å, c = 19.944 Å, β = 103.49 °
K ×4; neighbours 9 O at 2.61–3.52 Å
K ×4; neighbours 9 O at 2.67–3.41 Å
K ×4; neighbours 9 O at 2.65–3.47 Å
K ×4; neighbours 9 O at 2.60–3.33 Å
Cd ×4; neighbours 5 O at 2.20–2.27 Å
Cd ×4; neighbours 5 O at 2.17–2.28 Å
S ×4; neighbours 4 O at 1.46–1.50 Å
S ×4; neighbours 4 O at 1.46–1.49 Å
S ×4; neighbours 4 O at 1.46–1.49 Å
S ×4; neighbours 4 O at 1.45–1.49 Å
O ×4; neighbours 1 S at 1.48 Å, 1 Cd at 2.28 Å, 2 K at 2.70–3.20 Å
O ×4; neighbours 1 O at 1.20 Å
O ×4; neighbours 1 S at 1.49 Å, 1 Cd at 2.17 Å, 1 K at 2.80 Å
O ×4; neighbours 1 S at 1.46 Å, 4 K at 2.68–3.46 Å
O ×4; neighbours 1 S at 1.50 Å, 1 Cd at 2.19 Å, 2 K at 2.75–2.92 Å
O ×4; neighbours 1 S at 1.46 Å, 2 K at 2.65–2.95 Å
O ×4; neighbours 1 S at 1.49 Å, 1 Cd at 2.21 Å, 1 K at 2.87 Å
O ×4; neighbours 1 S at 1.49 Å, 1 Cd at 2.23 Å, 1 K at 2.91 Å
O ×4; neighbours 1 S at 1.46 Å, 2 K at 2.62–2.67 Å
O ×4; neighbours 1 S at 1.47 Å, 1 Cd at 2.24 Å, 1 K at 2.98 Å
O ×4; neighbours 1 S at 1.46 Å, 3 K at 2.60–2.97 Å
O ×4; neighbours 3 K at 3.03–3.41 Å
O ×4; neighbours 1 S at 1.48 Å, 1 Cd at 2.27 Å, 2 K at 2.95–3.02 Å
O ×4; neighbours 1 S at 1.49 Å, 1 Cd at 2.22 Å, 3 K at 2.80–3.52 Å
O ×4; neighbours 1 S at 1.46 Å, 3 K at 2.76–2.88 Å
O ×4; neighbours 1 S at 1.45 Å, 2 K at 2.61–2.85 Å
O ×4; neighbours 1 S at 1.48 Å, 1 Cd at 2.22 Å, 1 K at 2.72 Å
O ×4; neighbours 1 O at 1.20 Å, 1 K at 2.93 Å
O ×4; neighbours 1 S at 1.49 Å, 1 Cd at 2.20 Å, 2 K at 2.65–2.86 Å
Volume 444.0 Å³ per formula unit, formation energy −4490 kJ/mol

* * *

## Polymorphs of Mg14YCr (calculated, ±7 meV/atom)

A) Amm2, 366.1 Å³ per formula unit, energy above the lowest 0 meV/atom
   Y: 2 Cr at 3.17 Å, 10 Mg at 3.19–3.25 Å
   Mg: 8 to 12 Mg at 3.07–3.30 Å, 0 to 2 Cr at 3.03–3.38 Å, 0 to 2 Y at 3.19–3.25 Å
   Cr: 10 Mg at 3.03–3.38 Å, 2 Y at 3.17 Å
B) P-6m2, 366.8 Å³ per formula unit, energy above the lowest 5 meV/atom
   Y: 12 Mg at 3.22 Å
   Mg: 10 to 12 Mg at 3.09–3.34 Å, 0 to 2 Y at 3.22 Å, 0 to 2 Cr at 3.06–3.22 Å
   Cr: 12 Mg at 3.06–3.22 Å

* * *

## Polymorphs of Mg14YCu

1) P-6m2, 360.0 Å³ per formula unit, relative energy 7 meV/atom
   Y: 12 Mg at 3.20–3.22 Å
   Mg: 10 to 12 Mg at 3.05–3.34 Å, 0 to 2 Y at 3.20–3.22 Å, 0 to 2 Cu at 2.98–3.20 Å
   Cu: 12 Mg at 2.98–3.20 Å
2) Amm2, 360.5 Å³ per formula unit, relative energy 0 meV/atom
   Y: 14 Mg at 3.13–4.07 Å, 2 Cu at 3.14 Å
   Mg: 8 to 12 Mg at 2.96–3.47 Å, 0 to 1 Cu at 2.79–3.05 Å, 0 to 2 Y at 3.13–4.07 Å
   Cu: 8 Mg at 2.79–3.05 Å, 2 Y at 3.14 Å

* * *

## Polymorphs of Mg14YFe

1) P-6m2, 360.6 Å³ per formula unit, relative energy 12 meV/atom
   Y: 12 Mg at 3.21–3.22 Å
   Mg: 10 to 12 Mg at 3.05–3.34 Å, 0 to 2 Y at 3.21–3.22 Å, 0 to 2 Fe at 2.99–3.21 Å
   Fe: 12 Mg at 2.99–3.21 Å

2) Amm2, 359.9 Å³ per formula unit, relative energy 0 meV/atom
'''

One line before this contains "2.72". Quote it in full.

O ×4; neighbours 1 S at 1.48 Å, 1 Cd at 2.22 Å, 1 K at 2.72 Å